Delft mama of the week: Susan
When she opens her mouth, anyone would be under the impression she’s from Scotland. As a matter of fact, she often gets mistaken for Scottish… Read More »Delft mama of the week: Susan
When she opens her mouth, anyone would be under the impression she’s from Scotland. As a matter of fact, she often gets mistaken for Scottish… Read More »Delft mama of the week: Susan
Our Delft mama of the week, Elizabeth, has worked as a political consultant, a NASA tour guide, and a lawyer, volunteered for the Sisters of… Read More »Delft mama of the week: Elizabeth
Can you believe it’s Christmas this weekend? Again. Right? All the Christmas preparations are coming together in our house, and that reminds me: we’ve a digital… Read More »Personalized video compilation of the year – step-by-step instructions
We have just arrived at Jans on Brabantse Turfmarkt and our mom of the week, Milena, and I sit down in a corner table for… Read More »Delft Mama of the week: Milena
Hello MaMa’s! I am thrilled to be sharing some inspiration with you today. As an interior stylist, my own home is naturally my style playground and my little girl’s bedroom is no exception. Over the summer we completed her room and I shared the results over on my blog Avenue Lifestyle. For those of you looking for ideas for your own little ones’ rooms, I sincerely hope you find some here today. Let’s peek inside!Read More »Lola’s Bedroom Tour
Having lived in Delft only for a few months makes our mom of the week, Shadi, one of our newest members. She’s a mother of two boys: Parsa who is 12 and a 6-year-old Samia. Funnily enough, having been a part of an expat family ever since he was only a few months old makes the youngest member of the family also the most experienced.Read More »Delft Mama of the week: Shadi
Here are some quick tips in case you have your child(ren)’s birthday coming up, and you’d like to have a small memory of it. Maybe you want to share it with family far away, or simply for yourself to remember. You can film with practically anything: a phone, a digital compact, a DSLR, the Red Epic – you name it, just be prepared to shoot to edit 😉
Don’t worry, with a smartphone you are ready in a ‘mum’ of time! (pun well intended!)Read More »How to film your child(ren)’s birthday and have an after movie ready the same evening
After the fall of the Berlin wall at the brink of her teenage years, Oriana and her parents moved to the Netherlands. Things weren’t changing in their native land of Romania as much as they had hoped and the family decided to look to the west for future. Before settling in Delft Oriana moved around the country from Drenthe to Limburg and from Nijmegen to Amsterdam. Now Oriana lives in the center with her husband Wim and their 12-year-old daughter Maud.Read More »Delft Mama of the week: Oriana
Thanks to the inspiration via a photo shared on the Delft MaMa Facebook group, our group of 3 mamas and 7 little girls spent the afternoon at the Delft Botanical Garden last Saturday and highly recommend it.
[a data listing, not part of this text]
+++
Relaxed crystal structure (computed, ±0.03 eV per atom)

### Li3Fe2P3O12
Space group P1 (No. 1), 40 atoms in the conventional cell
Cell: a = 8.253 Å, b = 8.273 Å, c = 8.867 Å, α = 62.25 °, β = 62.49 °, γ = 60.21 °
Li ×1 at 0.0784 0.7333 0.8545; neighbours 4 O at 1.92–2.16 Å
Li ×1 at 0.3308 0.0791 0.8534; neighbours 4 O at 1.90–2.10 Å
Li ×1 at 0.7623 0.4367 0.6472; neighbours 4 O at 1.97–2.41 Å
Li ×1 at 0.2641 0.6680 0.1450; neighbours 4 O at 1.91–2.20 Å
Li ×1 at 0.6707 0.9306 0.1347; neighbours 4 O at 1.91–2.09 Å
Li ×1 at 0.9220 0.2659 0.1285; neighbours 4 O at 1.92–2.06 Å
Fe ×1 at 0.3547 0.3453 0.9525; neighbours 6 O at 1.96–2.05 Å
Fe ×1 at 0.1516 0.1455 0.5601; neighbours 6 O at 1.92–2.06 Å
Fe ×1 at 0.8556 0.8571 0.4335; neighbours 6 O at 1.91–2.07 Å
Fe ×1 at 0.6528 0.6506 0.0428; neighbours 6 O at 1.96–2.06 Å
P ×1 at 0.0413 0.4605 0.7496; neighbours 4 O at 1.51–1.55 Å
P ×1 at 0.4592 0.7485 0.7475; neighbours 4 O at 1.51–1.56 Å
P ×1 at 0.7502 0.0432 0.7472; neighbours 4 O at 1.50–1.56 Å
P ×1 at 0.2518 0.9620 0.2444; neighbours 4 O at 1.50–1.57 Å
P ×1 at 0.5366 0.2513 0.2515; neighbours 4 O at 1.51–1.55 Å
P ×1 at 0.9574 0.5442 0.2463; neighbours 4 O at 1.51–1.56 Å
O ×1 at 0.1724 0.4965 0.8007; neighbours 1 P at 1.54 Å, 1 Li at 1.92 Å, 1 Fe at 2.02 Å
O ×1 at 0.1346 0.2524 0.7374; neighbours 1 P at 1.53 Å, 1 Li at 1.90 Å, 1 Fe at 2.06 Å
O ×1 at 0.0015 0.6090 0.5771; neighbours 1 P at 1.51 Å, 1 Fe at 1.95 Å
O ×1 at 0.4630 0.7933 0.8981; neighbours 1 P at 1.56 Å, 2 Li at 1.97–2.20 Å, 1 Fe at 2.03 Å
O ×1 at 0.2526 0.8756 0.7305; neighbours 1 P at 1.53 Å, 1 Li at 1.92 Å, 1 Fe at 2.03 Å
O ×1 at 0.4938 0.5308 0.8038; neighbours 1 P at 1.54 Å, 1 Fe at 1.97 Å, 1 Li at 1.97 Å
O ×1 at 0.5321 0.1678 0.8039; neighbours 1 P at 1.54 Å, 1 Li at 1.93 Å, 1 Fe at 1.98 Å
O ×1 at 0.7937 0.8490 0.9037; neighbours 1 P at 1.56 Å, 2 Li at 1.96–2.09 Å, 1 Fe at 2.06 Å
O ×1 at 0.8451 0.4701 0.9027; neighbours 1 P at 1.55 Å, 1 Fe at 1.96 Å, 1 Li at 2.06 Å
O ×1 at 0.1987 0.0058 0.4112; neighbours 1 P at 1.50 Å, 1 Fe at 1.93 Å
O ×1 at 0.1254 0.8613 0.2656; neighbours 1 P at 1.53 Å, 1 Li at 1.91 Å, 1 Fe at 2.04 Å
O ×1 at 0.3879 0.2023 0.4305; neighbours 1 P at 1.51 Å, 1 Fe at 1.92 Å
O ×1 at 0.6188 0.7873 0.5757; neighbours 1 P at 1.51 Å, 1 Fe at 1.98 Å, 1 Li at 2.41 Å
O ×1 at 0.8739 0.1489 0.7200; neighbours 1 P at 1.53 Å, 1 Li at 1.97 Å, 1 Fe at 2.06 Å
O ×1 at 0.7995 0.9996 0.5812; neighbours 1 P at 1.50 Å, 1 Fe at 1.91 Å
O ×1 at 0.1567 0.5365 0.0968; neighbours 1 P at 1.56 Å, 2 Li at 1.97–2.16 Å, 1 Fe at 2.05 Å
O ×1 at 0.2083 0.1563 0.0875; neighbours 1 P at 1.57 Å, 2 Li at 1.98–2.10 Å, 1 Fe at 2.03 Å
O ×1 at 0.4690 0.8349 0.1877; neighbours 1 P at 1.54 Å, 1 Li at 1.96 Å, 1 Fe at 2.00 Å
O ×1 at 0.5053 0.4692 0.1880; neighbours 1 P at 1.54 Å, 1 Li at 1.92 Å, 1 Fe at 1.99 Å
O ×1 at 0.7459 0.1254 0.2623; neighbours 1 P at 1.53 Å, 1 Li at 1.92 Å, 1 Fe at 2.05 Å
O ×1 at 0.5159 0.2027 0.1136; neighbours 1 P at 1.55 Å, 1 Li at 1.93 Å, 1 Fe at 1.96 Å
O ×1 at 0.9845 0.3970 0.4246; neighbours 1 P at 1.51 Å, 1 Li at 2.01 Å, 1 Fe at 2.01 Å
O ×1 at 0.8619 0.7522 0.2586; neighbours 1 P at 1.53 Å, 1 Li at 1.91 Å, 1 Fe at 2.07 Å
O ×1 at 0.8324 0.5047 0.1921; neighbours 1 P at 1.53 Å, 1 Fe at 1.99 Å, 1 Li at 1.99 Å
Volume 221.8 Å³ per formula unit, formation energy -48.28 eV per formula unit


Relaxed crystal structures (±0.7 kcal/mol per atom)

Rb2FeTiP3O12
Space group P2_13 (No. 198), 76 atoms in the conventional cell
Cell: a = 9.876 Å
+++
(end of the data)
Not far from the city centre, this hidden gem is situated on the corner of Julianalaan and Mijnbouwstraat, next to the Science Centre.
Whenever I interview moms of the week, I ask them to nominate one or more mothers to feature in the future. This time I was going to meet with one of those mothers who has been recommended to me over and over again. Manuela is well known among Delft Mamas, not least because of her collaborations with other mothers for work. She’s a mother of three girls: a six-year-old Sophia, Mireya who is almost five and a three-year-old Elodie. When she moved to Delft in 2010, she knew from her several previous moves that she needed to find a community around her the sooner the better, and she was referred to Delft MaMa where she instantly found her place.Read More »Delft Mama of the week: Manuela
It was a chilly Tuesday morning that was going to turn into a warm afternoon. I met our mom of the week, Renée, at café Kek in the center of Delft right after she had dropped her daughters Sophia (9) and Isabella (7) off to school. She was cycling from Ypenburg, which by land belongs to The Hague, but the phone numbers were the familiar 015 of Delft. If she could have, Renée would have bought a house that was built half in Delft and half in The Hague. Ypenburg was the closest compromise. Luckily for her, the day was going to be a warm day (warm for Dutch September). Renée wasn’t quite ready to give up her feeling of summer just yet, after having spent the entire holiday in Australia with her girls.
Read More »Delft Mama of the week: Renée
Our mom of the week, Caroline, invited me to her house for coffee. She was raised by a Colombian mother, so it was an invitation I absolutely had to accept. The smell of freshly baked something good hit me when I stepped in the hallway of her lovely home. Her children, Isabella (3) and Jack (8 months) were playing in the living room under a skylight while she prepared their treats – and mine.
Even though our Delft Mama of the week, Lucie, has a BA in English as a second language and she did a master’s in English in women studies, she never dreamed of setting up an international network of moms until she did just that. Our mom of the week is the mother of a 12-year-old Loic, but she is also the founding mother of Delft MaMa. Now nine years, awards and countless nominations later, the group Lucie set up has expanded from twenty moms to several hundreds of parents and her legacy is living stronger than she had ever imagined.Read More »Delft Mama of the week: Lucie
Citizens of the Kingdom of the Netherlands*, vassals of the King Willem Alexander “the first”, let your hair down, dress up in orange from top to toe and celebrate that His Royal Highness is turning 49 this coming Wednesday the 27th of April, on Koningsdag it is all allowed.
(*that includes Aruba, Curaçao and Sint Maarten)
Read More »Local events: Koningsdag (King’s Day)
World traditions: in the series “world traditions” we will discover what countries celebrate and how do they celebrate it. At the end of the post, you will find an “embrace the tradition” kit, for those who want to celebrate like a local.
To inaugurate the series, a post about Lovers’ day in Catalonia and World Book Day.
Ⓒ Illustration Roser Calafell Serra
Read More »World traditions: 23rd of April, Lovers’ and World Book Day. Let’s celebrate!